Harry Potter and the Gem of Life
-- a data listing --
~~~
Mixtures of solids and their lowest-energy products at 0 K (calculated)

2 CrCl3 + Sn = 2 CrCl2 + SnCl2   -8 ± 4 kcal/mol
Ir2S3 + 3 P2S5 = 2 S + 2 P2S7 + 2 IrPS   -38 ± 20 kcal/mol
3 Cs2O + Al2O3 = 2 Cs3AlO3   -66 ± 5 kcal/mol
Zn3N2 + CrN: no products of lower energy found
ThO2 + Bi: no products of lower energy found
2 LiF + SiF4 = Li2SiF6   -19 ± 1.5 kcal/mol
ErF3 + La = Er + LaF3   -4 ± 2 kcal/mol
AcN + Hf3N4: no products of lower energy found

---

FeBr2 + SnBr2: no products of lower energy found
Cr2S3 + 2 Pm → 2 Cr + Pm2S3   -166 ± 6 kcal/mol
Gd2S3 + Dy → DyS + 2 GdS   -41 ± 5 kcal/mol
In2Se3 + Sc2Se3: no products of lower energy found

---

2 MgS + GeS2 → Mg2GeS4
Formation energies (kJ/mol): MgS -337; GeS2 -128; Mg2GeS4 -830.
ΔE = 1×(-830) − 2×(-337) − 1×(-128) = -28 ± 15 kJ/mol

GdBr3 + In: no products of lower energy found

NH3 + TbN: no products of lower energy found

2 SnTe + 8 NiTe → Ni3Sn2 + 5 NiTe2
Formation energies (kJ/mol): SnTe -56.8; NiTe -55.0; Ni3Sn2 -162.7; NiTe2 -85.2.
ΔE = 1×(-162.7) + 5×(-85.2) − 2×(-56.8) − 8×(-55.0) ≈ -35 ± 60 kJ/mol

GaCl3 + MoCl4: no products of lower energy found

CCl3 + SbCl5: no products of lower energy found

Li2Te + Na2Te → 2 NaLiTe
Formation energies (kJ/mol): Li2Te -347.7; Na2Te -321.5; NaLiTe -340.4.
ΔE = 2×(-340.4) − 1×(-347.7) − 1×(-321.5) ≈ -12 ± 17 kJ/mol

RbF + Ta: no products of lower energy found

---

ErN + Ce: no products of lower energy found
3 OsO2 + 4 Nd -> 3 Os + 2 Nd2O3   −659 ± 6 kcal/mol
2 KCl + GdCl3 -> K2GdCl5   −11 ± 1.3 kcal/mol
CuCl2 + BaCl2: no products of lower energy found
HfI4 + PdI2: no products of lower energy found
RbBr + Y: no products of lower energy found
Pm2S3 + Be -> BeS + 2 PmS   −10 ± 5 kcal/mol
Ce2Se3 + Pt: no products of lower energy found
3 MgO + 5 Ac -> 3 MgAc + Ac2O3   −4 ± 5 kcal/mol
Pm2S3 + CaS: no products of lower energy found

-----

Relaxed crystal structures (computed, from a machine-learned potential, ±0.03 eV per atom)

### Zn2Cr3O8
Space group P-1 (No. 2), 13 atoms in the conventional cell
Cell: a = 4.952 Å, b = 5.797 Å, c = 5.861 Å, α = 60.88 °, β = 70.75 °, γ = 89.10 °
Zn ×2 at 0.3401 0.3109 0.3816; neighbours 4 O at 1.94–2.02 Å
Cr ×1 at 0.5000 0.0000 0.0000; neighbours 6 O at 1.84–1.95 Å
Cr ×2 at 0.9834 0.2595 0.0054; neighbours 6 O at 1.78–2.05 Å
O ×2 at 0.2206 0.6163 0.7785; neighbours 2 Cr at 1.78–1.95 Å, 1 Zn at 2.02 Å
O ×2 at 0.2484 0.1055 0.7832; neighbours 1 Zn at 1.94 Å, 3 Cr at 1.95–2.05 Å
O ×2 at 0.2309 0.6659 0.2160; neighbours 2 Cr at 1.83–1.93 Å, 1 Zn at 1.96 Å
O ×2 at 0.2512 0.1370 0.1955; neighbours 2 Cr at 1.84–1.92 Å, 1 Zn at 1.95 Å
Volume 136.6 Å³ per formula unit, formation energy -25.06 eV per formula unit

### ZnCr2O4
Space group Pmmn (No. 59), 28 atoms in the conventional cell, origin choice 2
Cell: a = 5.758 Å, b = 10.110 Å, c = 4.988 Å
Zn ×2 at 0.7500 0.2500 0.8569; neighbours 6 O at 2.03–2.24 Å
Zn ×2 at 0.7500 0.7500 0.5379; neighbours 6 O at 2.05–2.25 Å
Cr ×4 at 0.2500 0.9869 0.5115; neighbours 6 O at 1.95–2.04 Å
Cr ×4 at 0.0000 0.0000 0.0000; neighbours 6 O at 1.94–2.01 Å
O ×4 at 0.2500 0.8921 0.8552; neighbours 3 Cr at 1.94–1.96 Å, 1 Zn at 2.03 Å
O ×4 at 0.2500 0.0976 0.1904; neighbours 3 Cr at 1.95–1.99 Å, 1 Zn at 2.05 Å
O ×8 at 0.0030 0.1102 0.6656; neighbours 3 Cr at 1.97–2.04 Å, 2 Zn at 2.24 Å
Volume 72.6 Å³ per formula unit, formation energy -14.69 eV per formula unit

### ZnCr2O7
Space group P2_1 (No. 4), 20 atoms in the conventional cell
Cell: a = 6.513 Å, b = 6.301 Å, c = 7.454 Å, β = 108.60 °
~~~
(end of the data)
Chapter 1: A new start
It happened just a week ago. Dumbledore had died and Harry was blaming himself. If only I had caught Snapehe kept thinking. He wanted to be ready for the end. He wanted to do something for once in his life, to stop letting everyone die for him, to live his life without having to worry about Voldemort around every bend. He wanted to be a teenager…and to be with Ginny.
That's not possible until I finish him off, Harry thought.
Harry lay in bed, day after day night after night, hardly eating, ignoring the letters that were starting to pile up.
Finally, after another week of sulking around and forming a plan in his head, he decided to go through his room and get rid of any junk that had piled up over the years.
He sat up in his bed and looked around. He decided to look through his letters and send short replies to everyone to tell them he was okay. He picked up the pile and started reading. He'd be able to send them out after Hedwig came back from hunting since it was still night.
He read the ones from Ron and Hermione first, getting through the most unbearable. His best friends knew him well, so their letters were predictable. Next he went though the letters from Remus and another from Tonks, Fred and George (telling him about business and the expansion at Hogsmade they were thinking about), and one surprising one from Ginny. He hadn't expected her to write him. As he read the letter his heart went out to her.
Dear Harry,
I know you said that we couldn't be together but I'm hoping we can talk through everything and work something out. I know sending this letter is probably not the smart thing to do but I really don't care. Harry I want to help you through this, and don't tell me that you're fine because I know you're not. Harry, you know exactly what Dumbledore would have said about us being together and there's ALWAYS a risk, there's even a risk if we were just friends. Harry, you mean so much to me, I don't want to let it go, never. You mean so much to me and the rest of the family. Don't go blaming yourself for anything. I have some other things to tell you but I don't think putting it on paper would be smart. As soon as I see you again, I plan on talking to you about quite a few things, including something Ron and Hermione felt compelled to tell me (don't be mad at them, I threatened, and used, my famous, and improved, Bat Bogey Hex on both).
With all my love,
Harry sat after reading Ginny's letter and rethought his plans with her. Maybe he was just being noble and stupid for not being with her. Dumbledore did say the power he had was the one to love, and how could he use it if he pushed it away and out of his life.
The letters he wrote to Ron, Hermione, and Ginny all said the same thing: Hi, I'm doing better than I was. I can't wait to see you so that we can talk. I've got a lot of plans and ideas of what to do next, and it would be helpful if you could think up something to. He knew it'd be best if they thought they were helping too.
The letters he wrote to Remus and Tonks were a bit different in nature and would explain his plans and would hopefully work out soon.
Soon after dawn, Harry finished all his letters and just as Hedwig swooped into the window he heard a soft pop outside on the sidewalk.
Going over to his window, and standing slightly to the side so that no one would see him, he peeked out and saw a flash of vibrant pink hair, as if someone had just fallen.
Smiling, Harry gave Hedwig his letters. She nipped his ear in affection and went out the window as fast as she came.
Harry then proceeded to clean out all junk and rearrange the stuff in his trunk so that the stuff he needed would fit.
Chapter 2: Setting Plans
Author notes: This is my first fanfiction so I hope you enjoyed what you read. I will give you the title of the next chapter after every chapter I do so you'll have an idea of what coming up. Please review b/c I will probably need help. If you want more of something, then just ask and I'll try to work it into my story. I'm not very good at details yet, but I'm getting there (one of the reasons I'm doing this fanfiction is to help me with that). I know that this was a short chapter, but chapter two is over 4000 words and it has a few shockers. Don't forget to review!